
Weekly Web Search: For All You Writers Out There

ella sheridan, romance writer, erotic romance, writing, chuck wendig, terribleminds, what writers should stop doingI occasionally find links to posts by Chuck Wendig peppering Facebook. His blog, terribleminds, is often totally inappropriate, which might be why I like the articles of his I've read: no holds barred, totally irreverent, but usually so totally true as well. This past week someone linked to an older post of Chuck's about what we as writers should not do (as opposed to all the multitude of things we're told we should, every day, day in and day out--it's exhausting). So, writers, read this post and take a good, long look at your writing life. Are there things you need to change? Here's one of my faves: "Fear is nonsense. What do you think is going to happen? You’re going to be eaten by tigers? Life will afford you lots of reasons to be afraid: bees, kidnappers, terrorism, being chewed apart by an escalator, Republicans, Snooki. But being a writer is nothing worthy of fear. It’s worthy of praise. And triumph. And fireworks. And shotguns. And a box of wine. So shove fear aside — let fear be gnawed upon by escalators and tigers. Step up to the plate. Let this be your year."

Read more at "25 Things Writers Should Stop Doing."

My First "Call": Dirty Little Secret

What follows is simulation data that someone left in the page.
Crystal structures (calculated, ±0.07 eV per atom)

### TiH42N14Cl3
Space group P2/c (No. 13), 120 atoms in the conventional cell
Cell: a = 9.086 Å, b = 9.281 Å, c = 12.270 Å, β = 92.22 °
Ti ×2; neighbours 8 N at 2.27–2.30 Å
H ×4; neighbours 1 N at 1.02 Å
H ×4; neighbours 1 N at 1.02 Å
H ×4; neighbours 1 N at 1.02 Å
H ×4; neighbours 1 N at 1.02 Å
H ×4; neighbours 1 N at 1.02 Å
H ×4; neighbours 1 N at 1.02 Å
H ×4; neighbours 1 N at 1.02 Å
H ×4; neighbours 1 N at 1.03 Å
H ×4; neighbours 1 N at 1.02 Å
H ×4; neighbours 1 N at 1.02 Å
H ×4; neighbours 1 N at 1.03 Å
H ×4; neighbours 1 N at 1.02 Å
H ×4; neighbours 1 N at 1.01 Å
H ×4; neighbours 1 N at 1.02 Å
H ×4; neighbours 1 N at 1.02 Å
H ×4; neighbours 1 N at 1.02 Å
H ×4; neighbours 1 N at 1.02 Å
H ×4; neighbours 1 N at 1.02 Å
H ×4; neighbours 1 N at 1.02 Å
H ×4; neighbours 1 N at 1.02 Å
H ×4; neighbours 1 N at 1.02 Å
N ×4; neighbours 3 H at 1.02 Å, 1 Ti at 2.30 Å
N ×4; neighbours 3 H at 1.02 Å, 1 Ti at 2.30 Å
N ×4; neighbours 3 H at 1.02 Å, 1 Ti at 2.28 Å
N ×4; neighbours 3 H at 1.02 Å, 1 Ti at 2.27 Å
N ×4; neighbours 3 H at 1.01 Å
N ×4; neighbours 3 H at 1.02 Å
N ×4; neighbours 3 H at 1.02 Å
Cl ×4
Cl ×2
Volume 517.0 Å³ per formula unit, formation energy -27.91 eV per formula unit

### TlH2NCl2
Space group P1 (No. 1), 24 atoms in the conventional cell
Cell: a = 8.541 Å, b = 8.613 Å, c = 8.787 Å, α = 118.58 °, β = 118.87 °, γ = 90.83 °
Tl ×1; neighbours 6 Cl at 3.05–3.33 Å
Tl ×1; neighbours 6 Cl at 3.04–3.35 Å
Tl ×1; neighbours 6 Cl at 3.02–3.27 Å
Tl ×1; neighbours 6 Cl at 3.04–3.28 Å
H ×1; neighbours 1 N at 1.03 Å
H ×1; neighbours 1 N at 1.03 Å
H ×1; neighbours 1 N at 1.02 Å
H ×1; neighbours 1 N at 1.02 Å
H ×1; neighbours 1 N at 1.03 Å
H ×1; neighbours 1 N at 1.02 Å
H ×1; neighbours 1 N at 1.02 Å
H ×1; neighbours 1 N at 1.03 Å
N ×1; neighbours 2 H at 1.02 Å
N ×1; neighbours 2 H at 1.02 Å
N ×1; neighbours 2 H at 1.02 Å
N ×1; neighbours 2 H at 1.03 Å
Cl ×1; neighbours 3 Tl at 3.08–3.24 Å
Cl ×1; neighbours 3 Tl at 3.06–3.18 Å
Cl ×1; neighbours 3 Tl at 3.02–3.04 Å
Cl ×1; neighbours 3 Tl at 3.06–3.30 Å
Cl ×1; neighbours 3 Tl at 3.03–3.08 Å
Cl ×1; neighbours 3 Tl at 3.14–3.20 Å
Cl ×1; neighbours 3 Tl at 3.11–3.35 Å
Cl ×1; neighbours 3 Tl at 3.10–3.33 Å
Volume 117.8 Å³ per formula unit, formation energy 0.00 eV per formula unit

### Zr2HN2Cl2
Space group R3m (No. 160), 21 atoms in the conventional cell
Cell: a = 3.756 Å, c = 26.595 Å
Zr ×3; neighbours 4 N at 2.20–2.21 Å, 3 Cl at 2.77 Å
Zr ×3; neighbours 4 N at 2.05–2.18 Å, 3 Cl at 2.84 Å
H ×3; neighbours 1 N at 1.03 Å
N ×3; neighbours 1 H at 1.03 Å, 4 Zr at 2.18–2.21 Å
N ×3; neighbours 4 Zr at 2.05–2.20 Å
Cl ×3; neighbours 3 Zr at 2.77 Å
Cl ×3; neighbours 3 Zr at 2.84 Å
Volume 108.3 Å³ per formula unit, formation energy -10.24 eV per formula unit

### NaH2ClO5
Space group C2/c (No. 15), 72 atoms in the conventional cell
Cell: a = 15.292 Å, b = 5.456 Å, c = 10.845 Å, β = 110.15 °
Na ×4; neighbours 6 O at 2.34 Å, 2 Cl at 3.50 Å
Na ×4; neighbours 6 O at 2.34–2.41 Å, 2 Cl at 3.44 Å
H ×8; neighbours 1 O at 0.96 Å
H ×8; neighbours 1 O at 0.97 Å
Cl ×8; neighbours 4 O at 1.43 Å, 2 Na at 3.44–3.50 Å
O ×8; neighbours 1 Cl at 1.45 Å, 1 Na at 2.34 Å
O ×8; neighbours 1 Cl at 1.43 Å, 1 Na at 2.35 Å
O ×8; neighbours 1 Cl at 1.44 Å, 1 Na at 2.34 Å
O ×8; neighbours 1 Cl at 1.43 Å, 1 Na at 2.41 Å
O ×8; neighbours 2 H at 0.96 Å, 2 Na at 2.35–2.38 Å
Volume 106.2 Å³ per formula unit, formation energy -7.54 eV per formula unit

### NaH4ClO6

Loose Id, Rory Olsen, LI, Ella Sheridan, first sale, Dirty Little Secret, erotic romanceI never expected to sell this story. Really. In fact, at one of my local RWA meetings I offered the query for a cold read and was told by fellow members, "That would never sell." Why? Because my modern-day hero is in a marriage of convenience. Yes, dear reader, he is, so no, I never expected to sell Dirty Little Secret.

But I did. And not only did I sell it, but it's the first of my stories to sell.

You can all relax -- my hero isn't committing adultery on his heartbroken wife. They are friends, never anything more, who married to protect her company from being stolen away by her dad. My hero is a hero in the truest sense of the word, giving up everything to save his best friend's dream. So what happens when that hero finds something -- someone -- who is his dream? Well, that's the premise of the story. c;

What follows is calculated results that someone left in the article.
____________
# Crystal structures (computed, from a machine-learned potential, ±1.2 kcal/mol per atom)

### Sr2MgCoFeO6
Space group Immm (No. 71), 22 atoms in the conventional cell
Cell: a = 5.400 Å, b = 5.447 Å, c = 10.021 Å
Sr ×4 at 0.0000 0.5000 0.6799; neighbours 8 O at 2.63–2.99 Å
Mg ×2 at 0.5000 0.0000 0.5000; neighbours 4 O at 1.93 Å
Fe ×2 at 0.5000 0.5000 0.5000; neighbours 6 O at 1.96–2.02 Å
Co ×2 at 0.0000 0.0000 0.5000; neighbours 4 O at 1.82 Å
O ×8 at 0.7354 0.7386 0.0000; neighbours 1 Co at 1.82 Å, 1 Mg at 1.93 Å, 1 Fe at 2.02 Å, 2 Sr at 2.63 Å
O ×4 at 0.0000 0.0000 0.8040; neighbours 1 Fe at 1.96 Å, 4 Sr at 2.71–2.99 Å
Volume 147.4 Å³ per formula unit, formation energy −536 kcal/mol

### Sr3WO6
Space group P2_1/c (No. 14), 20 atoms in the conventional cell
Cell: a = 5.792 Å, b = 6.049 Å, c = 10.117 Å, β = 124.85 °
Sr ×2 at 0.5000 0.5000 0.5000; neighbours 6 O at 2.41–2.47 Å
Sr ×4 at 0.7310 0.9473 0.7452; neighbours 8 O at 2.47–3.06 Å
W ×2 at 0.0000 0.5000 0.0000; neighbours 6 O at 1.92–1.94 Å
O ×4 at 0.1152 0.4529 0.2178; neighbours 1 W at 1.92 Å, 3 Sr at 2.43–2.53 Å
O ×4 at 0.7693 0.2366 0.9353; neighbours 1 W at 1.94 Å, 4 Sr at 2.47–3.06 Å
O ×4 at 0.3150 0.1730 0.5447; neighbours 1 W at 1.92 Å, 4 Sr at 2.41–2.88 Å
Volume 145.5 Å³ per formula unit, formation energy −693 kcal/mol

### Sc3Ni20B6
Space group Fm-3m (No. 225), 116 atoms in the conventional cell
Cell: a = 10.598 Å
Sc ×4 at 0.0000 0.5000 0.5000; neighbours 12 Ni at 2.57 Å, 6 B at 2.84 Å
Sc ×8 at 0.2500 0.2500 0.7500; neighbours 16 Ni at 2.50–2.90 Å
Ni ×32 at 0.8860 0.8860 0.6140; neighbours 3 B at 2.12 Å, 9 Ni at 2.42–2.64 Å, 1 Sc at 2.50 Å
Ni ×48 at 0.6717 0.1717 0.5000; neighbours 2 B at 2.08 Å, 9 Ni at 2.35–2.64 Å, 3 Sc at 2.57–2.90 Å
B ×24 at 0.0000 0.0000 0.7323; neighbours 8 Ni at 2.08–2.12 Å, 1 Sc at 2.84 Å
Volume 297.6 Å³ per formula unit, formation energy −290 kcal/mol

### Fe4O7F
Space group P1 (No. 1), 24 atoms in the conventional cell
Cell: a = 5.394 Å, b = 5.405 Å, c = 9.595 Å, α = 97.43 °, β = 100.54 °, γ = 116.15 °
Fe ×1 at 0.3788 0.3635 0.7420; neighbours 5 O at 1.86–1.90 Å, 1 F at 2.11 Å
Fe ×1 at 0.1281 0.1027 0.2379; neighbours 5 O at 1.87–1.94 Å, 1 F at 2.15 Å
Fe ×1 at 0.7449 0.2524 0.5027; neighbours 5 O at 1.90–1.98 Å, 1 F at 2.01 Å
Fe ×1 at 0.2559 0.7664 0.5051; neighbours 5 O at 1.81–1.99 Å, 1 F at 1.99 Å
Fe ×1 at 0.5032 0.0122 0.0052; neighbours 5 O at 1.92–1.98 Å, 1 F at 2.03 Å
Fe ×1 at 0.6192 0.6326 0.2564; neighbours 6 O at 1.86–2.07 Å
Fe ×1 at 0.8796 0.8813 0.7507; neighbours 6 O at 1.85–2.08 Å
Fe ×1 at 0.9827 0.4915 0.0045; neighbours 5 O at 1.78–2.00 Å, 1 F at 1.99 Å
O ×1 at 0.4473 0.1412 0.5985; neighbours 3 Fe at 1.82–1.90 Å
O ×1 at 0.7682 0.5802 0.8429; neighbours 3 Fe at 1.87–2.00 Å
O ×1 at 0.7302 0.9256 0.1586; neighbours 3 Fe at 1.87–1.98 Å
O ×1 at 0.9858 0.1763 0.6545; neighbours 3 Fe at 1.86–1.98 Å
O ×1 at 0.4862 0.6725 0.6556; neighbours 3 Fe at 1.87–1.99 Å
O ×1 at 0.8037 0.1208 0.9074; neighbours 3 Fe at 1.82–2.07 Å
O ×1 at 0.1885 0.8689 0.0915; neighbours 3 Fe at 1.82–1.94 Å
O ×1 at 0.9675 0.6535 0.5924; neighbours 3 Fe at 1.81–2.08 Å
O ×1 at 0.7116 0.4110 0.0989; neighbours 3 Fe at 1.78–2.07 Å
O ×1 at 0.0146 0.8296 0.3472; neighbours 3 Fe at 1.87–1.98 Å
O ×1 at 0.5181 0.3218 0.3403; neighbours 3 Fe at 1.86–1.98 Å
O ×1 at 0.2678 0.0786 0.8462; neighbours 3 Fe at 1.85–1.98 Å
O ×1 at 0.2331 0.4131 0.1514; neighbours 3 Fe at 1.87–1.99 Å
O ×1 at 0.5347 0.8505 0.4066; neighbours 3 Fe at 1.84–1.99 Å
____________

Thankfully, Rory Olsen at Loose Id saw beyond what many others stopped at -- the word "married" -- and took on my story! I was in Florida when I received the news, an early morning e-mail just waiting for me when I opened my bleary eyes on the Yay, Ella Sheridan, Loose Id, first call, Rory Olsenlast day of my vacation. "Congratulations from Loose Id! Acceptance of Dirty Little Secret!" read the subject line. Woot! I never thought I'd see that word, "acceptance," in association with this little story, but there it was. :D

I rushed right over to my daughter and showed her the e-mail on my phone. She squealed. Then I rushed outside, the only place where I could get reliable phone service, and called my husband. He was excited. I called my sister at her work and listened to her squeal. Then I took a quick shower and drove to my mom's workplace, walked inside, and told her in person. She squealed and was excited! It was a squealing, excited kind of day in the Deep South -- and I'm so thankful to Rory for seeing the possibilities and giving me that special, special day.

We authors only ever get one very first "call" (even if that takes the form of an e-mail nowadays). It's a special time in a writer's life, and though I never expected to sell this story, never expected to get that "call" for Dirty Little Secret, I'm so very grateful I did. Thanks, Rory and Loose Id! I can't wait to work with you and make DLS an amazing book for every reader. :)

Guest Blog Alert!

What follows is a data listing that someone left in the piece.
~~~
Crystal structures of Li2MnFeP2O8 (calculated, from a machine-learned potential, ±9 kJ/mol)

a) Pm, 145.3 Å³ per formula unit, relative energy 0.5 kJ/mol; a = 10.320 Å, b = 6.012 Å, c = 14.048 Å, β = 90.0 °
   Li: 6 O at 2.06–2.20 Å
   Mn: 6 O at 2.10–2.26 Å
   Fe: 6 O at 2.06–2.24 Å
   P: 4 O at 1.52–1.56 Å
   O: 1 P at 1.52–1.56 Å, 1 to 2 Li at 2.06–2.20 Å, 0 to 2 Fe at 2.06–2.24 Å, 0 to 2 Mn at 2.10–2.26 Å

b) Pmn2_1, 145.2 Å³ per formula unit, relative energy 0.0 kJ/mol; a = 6.012 Å, b = 10.317 Å, c = 4.683 Å
   Li: 6 O at 2.07–2.19 Å
   Mn: 6 O at 2.11–2.25 Å
   Fe: 6 O at 2.06–2.24 Å
   P: 4 O at 1.52–1.55 Å
   O: 1 P at 1.52–1.55 Å, 1 to 2 Li at 2.07–2.19 Å, 0 to 2 Mn at 2.11–2.25 Å, 0 to 2 Fe at 2.06–2.24 Å

c) P2_1/m, 145.3 Å³ per formula unit, relative energy 0.1 kJ/mol; a = 4.683 Å, b = 6.011 Å, c = 10.322 Å, β = 90.1 °
   Li: 6 O at 2.07–2.20 Å
   Mn: 6 O at 2.11–2.26 Å
   Fe: 6 O at 2.06–2.23 Å
   P: 4 O at 1.52–1.55 Å
   O: 1 P at 1.52–1.55 Å, 1 to 2 Li at 2.07–2.20 Å, 0 to 1 Fe at 2.06–2.23 Å, 0 to 1 Mn at 2.11–2.26 Å

d) Pmc2_1, 145.2 Å³ per formula unit, relative energy 0.5 kJ/mol; a = 6.011 Å, b = 4.682 Å, c = 10.322 Å
   Li: 6 O at 2.07–2.18 Å
   Mn: 6 O at 2.11–2.26 Å
   Fe: 6 O at 2.06–2.23 Å
   P: 4 O at 1.52–1.55 Å
   O: 1 P at 1.52–1.55 Å, 1 to 2 Li at 2.07–2.18 Å, 0 to 1 Mn at 2.11–2.26 Å, 0 to 1 Fe at 2.06–2.23 Å

* * *

Crystal structures of Li2MnH4S2O10 (±7 meV/atom)

a) P2_1/c, 189.7 Å³ per formula unit, relative energy 0 meV/atom; a = 5.326 Å, b = 13.158 Å, c = 5.458 Å, β = 97.3 °
   Li: 5 O at 2.00–2.14 Å
   Mn: 6 O at 2.15–2.20 Å
   H: 1 O at 0.98 Å
   S: 4 O at 1.46–1.49 Å
   O: 0 to 1 S at 1.46–1.49 Å, 1 Li at 2.00–2.14 Å, 0 to 1 Mn at 2.15–2.20 Å, 0 to 2 H at 0.98 Å
b) P-1, 185.4 Å³ per formula unit, relative energy 13 meV/atom; a = 5.698 Å, b = 7.286 Å, c = 10.212 Å, α = 104.1 °, β = 97.9 °, γ = 111.3 °
   Li: 5 O at 1.95–2.44 Å
   Mn: 6 O at 2.09–2.25 Å
   H: 1 O at 0.98 Å
   S: 4 O at 1.44–1.51 Å
   O: 0 to 1 S at 1.44–1.51 Å, 0 to 1 Mn at 2.09–2.25 Å, 0 to 2 Li at 1.95–2.44 Å, 0 to 2 H at 0.98 Å

* * *

Crystal structures of Li2MnHPO5

A) P-1, 97.2 Å³ per formula unit, energy above the lowest 0 meV/atom; a = 5.324 Å, b = 5.516 Å, c = 7.578 Å, α = 108.1 °, β = 109.2 °, γ = 96.0 °
   Li: 4 to 6 O at 1.93–2.48 Å
   Mn: 6 O at 2.16–2.22 Å
   P: 4 O at 1.53–1.55 Å
   H: 1 O at 0.97 Å
   O: 0 to 1 P at 1.53–1.55 Å, 2 Li at 1.93–2.48 Å, 1 to 2 Mn at 2.16–2.22 Å, 0 to 1 H at 0.97 Å
B) P1, 97.4 Å³ per formula unit, energy above the lowest 6 meV/atom; a = 5.066 Å, b = 5.721 Å, c = 7.553 Å, α = 106.4 °, β = 108.5 °, γ = 95.8 °
   Li: 4 to 5 O at 1.89–2.34 Å
   Mn: 5 to 6 O at 2.07–2.34 Å
   P: 4 O at 1.51–1.56 Å
   H: 1 O at 0.97 Å
   O: 0 to 1 P at 1.51–1.56 Å, 0 to 3 Li at 1.89–2.34 Å, 0 to 2 Mn at 2.07–2.34 Å, 0 to 1 H at 0.97 Å
C) P2_1/c, 104.6 Å³ per formula unit, energy above the lowest 5 meV/atom; a = 7.811 Å, b = 10.428 Å, c = 5.314 Å, β = 104.9 °
   Li: 4 O at 1.89–2.11 Å
   Mn: 5 O at 2.04–2.37 Å
   P: 4 O at 1.53–1.56 Å
   H: 1 O at 0.97 Å
   O: 0 to 1 H at 0.97 Å, 0 to 3 Li at 1.89–2.11 Å, 0 to 2 Mn at 2.04–2.37 Å, 0 to 1 P at 1.53–1.56 Å

* * *

Crystal structures of Li2MnN2 (±0.8 kcal/mol)

1) P-3m1, 41.2 Å³ per formula unit, energy above the lowest 0.0 kcal/mol
   Li: 4 N at 1.92–2.29 Å
   Mn: 6 N at 2.04 Å
   N: 4 Li at 1.92–2.29 Å, 3 Mn at 2.04 Å
2) P-1, 53.7 Å³ per formula unit, energy above the lowest 11.7 kcal/mol
   Li: 4 N at 2.04–2.49 Å
   Li: 4 N at 2.03–2.16 Å
~~~

Ruby Slippered Sisters, guest blog, Golden Heart finalist, GH finalist, Dani Wade, Ella Sheridan, writing, contemporary romance, romantic suspense, paranormal romanceI'm over at the Ruby Slippered Sisters today with my twin, Dani Wade, talking about our writing journeys, how we're alike, and how we're different. Check it out! RSS Welcomes GH Finalist Ella Sheridan...And Her Sister

Talk About Me?

Ugh! I've been managing to blog one way or another for over a year to encourage other writers, but the minute I set up a two-week schedule for my own site, my mind went completely blank! I both love and hate talking about me. I mean, who doesn't love talking about themselves -- we all have something we want to add to the conversation, right? But this is harder because I'm trying to pick out the bits that really tell you something, that give you some inkling about who I am aside from the person who can encourage and direct writers in their writing journey. So, who am I?stairs, who am I?, ella sheridan, talk about me?, self-aware, internal journey, angst, romance, romatic suspense, paranormal romance, blog, writer, author

Honestly, sometimes I have no idea. :) The older I get, the more I feel like a never-ending spiral of stairs I'll never get to the end of, especially on those "what the he** am I doing?" kind of days. Recently a friend of mine was describing the man in her life, saying he wasn't "self-aware." I'm probably at the other end -- too self-aware. I'm all up in my head, which might be why my body looks like a couch potato rather than a marathon runner, lol.

Hmm, I've never considered that. Maybe I should...

But back to what I was saying. Maybe that's why I write on the darker side, gritty and angsty. Because I'm all about the internal journey. Even with my background in martial arts, which guarantees I love a good fight, it's the internal journey, the fight within ourselves, that most fascinates me. And there's nothing I enjoy more than throwing something at my characters that they're definitely going to struggle with -- I'm sadistic that way. ;)

So what about you? If you had to answer the question "Who am I?" what would you say?


I spent many years dreaming of writing around diapers, every-evening dinners, and the amount of laundry only two kids two years apart can create. My sister, Dani Wade, was writing romance novels targeted at Harlequin, and I remembered how that felt, the evolving of a new world, the playing out of a scene across the screen of my mind that somehow, through the miracle of the pen, translated itself to the page. But I didn't try it.

See, I was afraid. Afraid of what people would think, especially my sister. Afraid I couldn't do it. And most of all, afraid I truly had nothing of value to share. And then came Arik.Ella Sheridan, Unbroken, Archai, Arik, tattoo, blond, chest, romance, paranormal romance, hero, perfect hero, loner, griffin, shape-shifter, shape shifter

I don't even remember exactly how he came into being. I only remember asking myself, if I could write my fantasy hero, what would he be like? Well, Arik is it. He is dark, sexy, a loner, a male in need of healing and yet the embodiment of strength. He's everything I ever wanted in a book hero. But then I had to write him.

And that's where everything changed. Because I didn't write Arik immediately--I spent three years honing my skill as a writer before I ever let myself touch his story (and yes, for me most stories are about the hero; the heroine is just a replacement for me, lol!). The world of the Archai and the supernatural characters that populated it deserved my best, and I refused to begin the story until I knew for certain I was ready to give that best. So, in a way, Arik is responsible for the writer I've become, not just someone who dabbles, but a committed, skilled author who can finally bring that scene stuck in my head onto the page in a way that makes readers forget they're reading a book and not actually walking along beside the characters themselves.

Wanna know more about Arik? How about a little treat? Here's Arik's introduction in the first chapter of Unbroken. Go on and read it; you know you want to! Indulge yourself with the hero who changed my world. ;)


The roads were rank with the scent of recent rain, exhaust, and unwashed human. Stalking through the midnight-black streets, skirting the circles of light cast by an occasional irritating streetlight, Arik held back an ugly grin at the expressions on the few bums and far-gone club hoppers he happened to pass. No long hair flowing like a curtain behind him, no leather duster flapping in the slight wind--who the hell needed the theatrics, anyway?--but it didn't stop the fear that sparked in the eyes that witnessed his passage through the night. And they should be afraid. He wasn't the only one on the hunt tonight.

griffin, archai, paranormal romance, romance, ella sheridan, unbroken, golden heart, shape-shiftersHis senses flared, humming like a refrigerator on full cold as he followed the shifters' trail through the maze of sidewalks scattered with flashing neon lights and the occasional roar of sound when a bar door opened abruptly. Downtown Nashville was full of nightlife, but the middle-of-the-night cold kept most of the revelry inside rather than spilling onto the streets as it did in the summer. Hunting was harder then, but tonight, with a full group of shifters moving through the heavily traveled area, most of the oblivious population wisely kept their sport indoors and out of his way.

A yellow cab, the "available" light a beacon for customers, passed on the narrow street. A blast of exhaust clouded the air, fucking up his nose, and Arik hissed. The sound startled a drunk on the darkened steps jutting out from a nearby alley, and the man jerked, his bottle of cheap liquor rattling as it hit the concrete. He slid wild eyes in Arik's direction before hastily shuffling farther into the yawning cavern between two buildings. Arik ignored the interruption and continued on.

They were close, he knew, the ones he sought. Not Archai like him. These were the dark ones, the Anigma that had risen in the Great War, after life for the Archai--and Arik--had changed forever. Shifters that had given up their honor for... Well, whatever the hell they'd given it up for, they hadn't won. No shifter had. But still Arik hunted the Anigma. They were his enemy, and he'd be on them in moments.

Turning left at the next corner, Arik allowed his animal to the fore, using his griffin sight to scan the next several blocks. Even in the darkness of this less frequented section of downtown, he instantly homed in on the group of males dispersing at the entry of a local blues bar. The lit sign lazily proclaiming the place to be Lenny's shone on the half dozen black-clad figures entering the building, the rest of the Anigma team fading into the surrounding shadows. Arik had no doubt the males stayed close. When he followed their team members inside, the rest would know.

"Let 'em," he said, low and mean, the animal strong in his voice. Power surged in his muscles, the adrenaline of the hunt, and he found himself standing outside the bar in seconds. Too fast for human eyes to see, but not the Anigma. The whisper of their shifting weights as they noticed him was easily discernible to his sensitive ears. He ignored them and stepped inside.


Over on The Mutual Admiration Society, we have what we call Friday Feature Foto--the first Friday of every month, we feature a character from one of our books, including a photo. Hop over there and check out my personal message for Arik this month!